1. Where can I learn more about the City’s Stormwater Management program?

    Visit the City's websites to learn more.

    Stormwater Management Program: https://cob.org/services/planning/environmental/stormwater-program

    Draft Surface and Stormwater Comprehensive Plan Update: https://cob.org/draft-stormwater-comprehensive-plan

    2. What is in the City's stormwater comprehensive plan update?

    The City's consultants assisted with an evaluation of the City’s current operations and facilities, gathered information, mapped the needs, estimated the costs of future work, and calculated options for rates and fees through a rate study. Stormwater plan updates in 1995 and 2007 were more limited in scope than the Stormwater Comprehensive Plan approved in 2021. 

    • Chapter 1 – Outlines the comprehensive approach used and the reasons a plan is needed.
    • Chapters 2 and 3 – Provide background on the City’s terrain and how runoff is calculated and managed to protect homes, businesses, and public facilities.
    • Chapter 4 – Projects the impacts from climate change on stormwater systems and management.
    • Chapters 5 and 6 – Examines the current condition of the City’s stormwater system and the status of its stormwater management program. This includes an evaluation of the City’s compliance with federal stormwater permit requirements.
    • Chapter 7 – Identifies opportunities to improve stormwater and stream flow along with improving fish habitat. Heat maps are shown in section 7.2 to show how projects with the greatest overall benefits are identified.
    • Chapter 8 – Includes an overall project list as part of the Capital Improvement Program (CIP). The projects are arranged under three categories: water quality improvement, infrastructure renewal and replacement, and fish passage. At the end of the chapter, the projects are prioritized and organized into cost scenarios.
    • Chapter 9 – Outlines the recommendations for improvements by Public Works based on the rate study results.
    • Chapter 10 – Shows proposed utility rates for citizens and businesses in the City for current and future stormwater and surface water management needs based on the recommended levels of improvement as described in Chapter 8.

    top of the page

    3. What does a Surface and Stormwater Comprehensive Plan do?

    • Identifies needed capital improvements for stormwater runoff (conveyance pipes, stormwater detention and treatment, and habitat improvements)
    • Delineates program management requirements and actions to satisfy state regulations
    • Provides background information on the City’s stormwater infrastructure, water bodies, stormwater modeling, and planning
    • Specifies climate change considerations
    • Outlines the City’s fish passage prioritization program to address fish barriers
    • Provides information about water quality, facility retrofit, and stormwater conveyance improvement projects
    • Details an in-depth review of the City’s stormwater financial policies, program funding, and rate structure
    • Includes the results of a rate study and outlines a cost-based surface water management rate adjustment that adequately funds existing and future surface water management utility operations, outlines a prioritized Capital Improvement Plan (CIP) to meet service level goals, and addresses regulatory (NPDES) requirements.

    4. When was the City's last surface and stormwater comprehensive plan updated?

    This is the City's first major surface and stormwater plan update since 2007. 

    • The 2007 Stormwater Comprehensive Plan updated the 1995 Watershed Master Plan. The work done under the 2007 plan focused on the development of a hydrological model of the City’s stormwater drainage system. 
    • The 1995 Watershed Master Plan provided practical and environmentally sensitive solutions allowing for responsible growth and maintaining valuable natural resources for the City’s urban/suburban fringe areas. This first comprehensive watershed management plan also included a Design Criteria Handbook as a separate guide for the use of the Washington Department of Ecology's Stormwater Management Manual for the Puget Sound Basin.
    • Utility rate studies and subsequent rate changes were done in 2005 and 2012.

    5. What are the three primary types of surface and stormwater fees?

    There are three primary types of fees:

    • permit fees
    • system development charges
    • monthly utility fees

    The fees do not cover the full cost of service. Permit fees cover the cost of permitting and inspection. System development charges pay for pipe replacements and upsizing. Monthly utility rates pay for everything else. The difference, or subsidy, is made up by the monthly utility rate payers.

    Collectively, the funds pay for:

    • Operations and maintenance of drainage facilities and structures and/or replacement of aging facilities
    • Improvements to address flooding and water quality
    • Improvements to fish access and aquatic habitat
    • Compliance and planning processes for ongoing state and federal permit requirements of the City
    • Plans for restoring impaired waters that identifies the maximum amount of a pollutant a body of water can receive while still meeting water quality standards
    • Public education about stormwater

    6. What are the City's responsibilities regarding stormwater?

    The City’s responsibilities include: 

    • Maintaining existing surface and stormwater infrastructure
    • Ensuring systems have the capacity to handle new growth 
    • Addressing flooding and erosion issues 
    • Planning for climate change
    • Meeting state and federal permit requirements 
    • Improving water quality
    • Protecting and restoring aquatic resources

    7. What is a Capital Improvement Plan (CIP)?

    One of the components of the Draft Plan is a Capital Improvement Plan which identifies needed capital improvements for stormwater runoff (conveyance pipes, stormwater detention and treatment, and habitat improvements).

    A CIP is a tool that can be used by a municipality to prioritize which stormwater maintenance or capital projects should be funded next when funds become available. At a minimum, a CIP should include:

The piece is interrupted here by a table of results:
/*
Crystal structure (computed, ±0.03 eV/atom)

### LiSr4Sm2Ta2O12
Space group P1 (No. 1), 21 atoms in the conventional cell
Cell: a = 5.906 Å, b = 5.988 Å, c = 8.340 Å, α = 89.49 °, β = 87.33 °, γ = 89.86 °
Sr ×1 at 0.9625 0.4318 0.7138; neighbours 8 O at 2.47–3.13 Å
Sr ×1 at 0.0112 0.5453 0.2601; neighbours 8 O at 2.50–2.98 Å
Sr ×1 at 0.4978 0.9557 0.7574; neighbours 8 O at 2.46–3.16 Å
Sr ×1 at 0.4942 0.0412 0.2473; neighbours 8 O at 2.51–3.08 Å
Li ×1 at 0.1648 0.6014 0.9307; neighbours 4 O at 1.81–2.03 Å
Sm ×1 at 0.9919 0.9902 0.5005; neighbours 6 O at 2.29–2.39 Å
Sm ×1 at 0.5502 0.5010 0.0080; neighbours 6 O at 2.32–2.57 Å
Ta ×1 at 0.0075 0.0160 0.0005; neighbours 6 O at 1.94–2.06 Å
Ta ×1 at 0.4828 0.4979 0.5054; neighbours 6 O at 1.97–2.03 Å
O ×1 at 0.0893 0.0397 0.7642; neighbours 1 Ta at 2.01 Å, 1 Sm at 2.32 Å, 2 Sr at 2.46–2.50 Å
O ×1 at 0.9129 0.9669 0.2321; neighbours 1 Ta at 2.01 Å, 1 Sm at 2.31 Å, 2 Sr at 2.51–2.60 Å
O ×1 at 0.3730 0.5413 0.7349; neighbours 1 Ta at 2.01 Å, 1 Li at 2.03 Å, 2 Sr at 2.53–2.60 Å, 1 Sm at 2.56 Å
O ×1 at 0.5969 0.4581 0.2820; neighbours 1 Ta at 1.97 Å, 1 Sm at 2.33 Å, 2 Sr at 2.50–2.59 Å
O ×1 at 0.8772 0.7078 0.9466; neighbours 1 Li at 1.81 Å, 1 Ta at 2.06 Å, 1 Sm at 2.33 Å, 3 Sr at 2.59–3.16 Å
O ×1 at 0.1677 0.2982 0.0401; neighbours 1 Ta at 1.98 Å, 1 Li at 2.03 Å, 3 Sr at 2.51–3.13 Å, 1 Sm at 2.57 Å
O ×1 at 0.6734 0.2282 0.5601; neighbours 1 Ta at 2.03 Å, 1 Sm at 2.39 Å, 3 Sr at 2.50–3.08 Å
O ×1 at 0.2979 0.7647 0.4420; neighbours 1 Ta at 2.01 Å, 1 Sm at 2.29 Å, 3 Sr at 2.55–3.16 Å
O ×1 at 0.7173 0.1543 0.9611; neighbours 1 Ta at 1.94 Å, 1 Sm at 2.32 Å, 3 Sr at 2.50–2.96 Å
O ×1 at 0.2926 0.8321 0.0365; neighbours 1 Li at 1.83 Å, 1 Ta at 2.04 Å, 1 Sm at 2.50 Å, 3 Sr at 2.51–2.98 Å
O ×1 at 0.7506 0.6936 0.5458; neighbours 1 Ta at 2.01 Å, 1 Sm at 2.30 Å, 3 Sr at 2.47–2.92 Å
O ×1 at 0.2135 0.3077 0.4605; neighbours 1 Ta at 2.01 Å, 1 Sm at 2.32 Å, 3 Sr at 2.53–2.87 Å
Volume 294.6 Å³ per formula unit, formation energy -3.215 eV/atom

-----

Relaxed crystal structure (calculated, from a machine-learned potential, ±0.03 eV/atom)

Li9Cr5O12
Space group C2/m (No. 12), 52 atoms in the conventional cell
Cell: a = 5.069 Å, b = 8.826 Å, c = 9.872 Å, β = 97.48 °
Li ×4 at 0.1897 0.0000 0.2499; neighbours 3 O at 1.79–2.05 Å
Li ×4 at 0.2552 0.0000 0.8056; neighbours 4 O at 1.82–1.94 Å
Li ×8 at 0.4303 0.2183 0.7490; neighbours 5 O at 1.86–2.44 Å
Li ×2 at 0.5000 0.5000 0.0000; neighbours 6 O at 2.12–2.18 Å
Cr ×4 at 0.5000 0.3349 0.5000; neighbours 6 O at 1.98–2.02 Å
Cr ×2 at 0.5000 0.0000 0.5000; neighbours 6 O at 2.00 Å
Cr ×4 at 0.5000 0.1693 0.0000; neighbours 6 O at 1.99–2.02 Å
O ×4 at 0.6924 0.5000 0.6077; neighbours 1 Li at 1.94 Å, 3 Cr at 1.98 Å
O ×8 at 0.3525 0.3264 0.1189; neighbours 4 Li at 1.82–2.12 Å, 2 Cr at 2.01–2.02 Å
O ×8 at 0.8059 0.3341 0.3910; neighbours 3 Li at 1.99–2.10 Å, 3 Cr at 2.00–2.02 Å
O ×4 at 0.8959 0.5000 0.1158; neighbours 5 Li at 1.79–2.44 Å, 2 Cr at 1.99 Å
Volume 218.9 Å³ per formula unit, formation energy −2.267 eV/atom

Relaxed crystal structures (±0.05 eV per atom)

### MgZn2
Space group Fd-3m (No. 227), 24 atoms in the conventional cell, origin choice 2
Cell: a = 7.352 Å
Mg ×8 at 0.6250 0.1250 0.6250
Zn ×16 at 0.0000 0.5000 0.0000
Volume 49.7 Å³ per formula unit, formation energy -0.32 eV per formula unit
Same arrangement of atoms: TbRh2, EuRh2, CaNi2, Be2Cu

### ScCoSn
Space group Pnma (No. 62), 12 atoms in the conventional cell
Cell: a = 6.770 Å, b = 4.363 Å, c = 7.279 Å
*/

    • A list of proposed projects prioritized according to a city-approved ranking system
    • A description of each proposed project
    • A description of the problem(s) each proposed project addresses
    • Estimated total costs to design, permit, and construct each project

    The stormwater CIP in the Draft Plan is unique to Bellingham and addresses the City's specific needs and priorities. The ranking system in a CIP is customized to Bellingham and is meant to be a “living document” that the City can update as projects are completed and new ones are added.

    8. What are the City's stormwater requirements?

    The U.S. Environmental Protection Agency (EPA) identifies stormwater runoff as a nonpoint source of pollution and has, since passage of the federal Clean Water Act, enacted regulations to offset the impacts of polluted stormwater runoff on the environment. EPA has delegated authority to Ecology to implement the rules and regulations for managing stormwater in Washington State. Bellingham is a NPDES Phase II permit holder which requires the City to enforce the quantity and quality of stormwater runoff discharging from the City’s municipal separate storm sewer system to the “waters of the state.”

    Phase II Permit elements for the City of Bellingham include the following:

    1. Stormwater Planning
    2. Public Education and Outreach
    3. Public Involvement and Participation
    4. MS4 Mapping and Documentation
    5. Illicit Discharge Detection and Elimination
    6. Controlling Runoff from New Development, Redevelopment and Construction Sites
    7. Operation and Maintenance
    8. Source Control Program for Existing Development

    9. How does the Federal NPDES program impact Bellingham's stormwater management?

    The National Pollutant Discharge Elimination System (NPDES) permit program, created in 1972 by the Clean Water Act (CWA), helps address water pollution by regulating point and nonpoint sources that discharge pollutants to waters of the United States. 

    The NPDES permit program is authorized to state governments by the Environmental Protection Agency (EPA) to perform many permitting, administrative, and enforcement aspects of the program. In Washington, the Department of Ecology works with communities to meet the federal permit requirements.